Jake Karnak

past its peek? but, there's a toddler on the show… that requires the occasional Peek- A BOO!

The A-
This show is becoming my go to program for action wrapped in pathos. Loved this episode so much, so much strain placed on DL's character that he ought to break and he almost does. Nice work.

What follows is a data listing that someone left in the text.
Reaction thermochemistry (calculated, isolated molecules, 298.15 K, from a machine-learned potential, ±0.5 kcal/mol)

reaction,heat of reaction (kcal/mol),Gibbs energy of reaction (kcal/mol)
C#CC1CNCCO1 + [H][H] = C=CC1CNCCO1,-43.6,-34.5
(end of the data)

Terriers does indeed rock extra hard. I think Donal Logue (surely I am spelling that wrong) is finally proving his mettle as a serious actor and I couldn't be happier. And the guy who was Rene on Trueblood is surprisingly watchable.

Super Castlevania IV was great: one of the earliest games to use ALL the SNES's graphics power, and despite the occasional slowdown (that level with the spinning background like you're in a barrel) it was an amazing game that finally let players do the one thing we all wanted Simon Belmont to do that he previously did

the b+
How cool is it that House solves the case And STILL doesn't get what he wants! ROCKIN.

The Episode's Worst Actor…
was the brother. His monologue after the girl is found in the stairwell was risible.

Okay… I'm very very prone to dumb puns. This whole thread has given me a few chuckles already… comments follow:

funniest quasi-intentional misspelling ever!

Pasted in at this point: calculated results
/*
## Calculated bond dissociation enthalpies (isolated molecules, 298.15 K, ±0.4 kcal/mol)

### C=C(CC)C1CC1

{"bond": "C-C", "radicals_formed": "C=[C]C1CC1 + ethyl radical, [CH2]C", "bond_dissociation_enthalpy_kcal_per_mol": 96.7}
{"bond": "C-C", "radicals_formed": "[CH2]C(=C)C1CC1 + methyl radical, [CH3]", "bond_dissociation_enthalpy_kcal_per_mol": 76.8}
{"bond": "C-C", "radicals_formed": "C=[C]CC + [CH]1CC1", "bond_dissociation_enthalpy_kcal_per_mol": 107.5}
{"bond": "C-H", "radicals_formed": "[CH]=C(CC)C1CC1 + hydrogen atom, [H]", "bond_dissociation_enthalpy_kcal_per_mol": 111.8}
{"bond": "C-H", "radicals_formed": "C=C([CH]C)C1CC1 + hydrogen atom, [H]", "bond_dissociation_enthalpy_kcal_per_mol": 86.6}
{"bond": "C-H", "radicals_formed": "[CH2]CC(=C)C1CC1 + hydrogen atom, [H]", "bond_dissociation_enthalpy_kcal_per_mol": 101.8}
{"bond": "C-H", "radicals_formed": "C=C(CC)[C]1CC1 + hydrogen atom, [H]", "bond_dissociation_enthalpy_kcal_per_mol": 95.7}
{"bond": "C-H", "radicals_formed": "C=C(CC)C1[CH]C1 + hydrogen atom, [H]", "bond_dissociation_enthalpy_kcal_per_mol": 108.6}

### C=C(CCO)C1CC1

{"bond": "C-C", "radicals_formed": "C=[C]C1CC1 + [CH2]CO", "bond_dissociation_enthalpy_kcal_per_mol": 98.7}
{"bond": "C-C", "radicals_formed": "[CH2]C(=C)C1CC1 + [CH2]O", "bond_dissociation_enthalpy_kcal_per_mol": 75.0}
{"bond": "C-O", "radicals_formed": "[CH2]CC(=C)C1CC1 + hydroxyl radical, [OH]", "bond_dissociation_enthalpy_kcal_per_mol": 95.8}
{"bond": "C-C", "radicals_formed": "C=[C]CCO + [CH]1CC1", "bond_dissociation_enthalpy_kcal_per_mol": 107.9}
{"bond": "C-H", "radicals_formed": "[CH]=C(CCO)C1CC1 + hydrogen atom, [H]", "bond_dissociation_enthalpy_kcal_per_mol": 112.3}
{"bond": "C-H", "radicals_formed": "C=C([CH]CO)C1CC1 + hydrogen atom, [H]", "bond_dissociation_enthalpy_kcal_per_mol": 89.7}
{"bond": "C-H", "radicals_formed": "C=C(C[CH]O)C1CC1 + hydrogen atom, [H]", "bond_dissociation_enthalpy_kcal_per_mol": 94.9}
{"bond": "O-H", "radicals_formed": "C=C(CC[O])C1CC1 + hydrogen atom, [H]", "bond_dissociation_enthalpy_kcal_per_mol": 106.2}
{"bond": "C-H", "radicals_formed": "C=C(CCO)[C]1CC1 + hydrogen atom, [H]", "bond_dissociation_enthalpy_kcal_per_mol": 96.0}
{"bond": "C-H", "radicals_formed": "C=C(CCO)C1[CH]C1 + hydrogen atom, [H]", "bond_dissociation_enthalpy_kcal_per_mol": 108.5}

* * *

Bond strengths, calculated (isolated molecules, 298.15 K, some bonds left out, from a machine-learned potential, ±0.02 eV)

Fc1ccc(-c2cc(C(F)(F)F)[nH]n2)cc1:

bond: radicals formed | bond dissociation enthalpy (eV)
C-F: fluorine atom, [F] + FC(F)(F)c1cc(-c2cc[c]cc2)n[nH]1 | 5.496
C-C: Fc1cc[c]cc1 + FC(F)(F)c1c[c]n[nH]1 | 5.448
C-C: Fc1ccc(-c2c[c][nH]n2)cc1 + F[C](F)F | 4.964
C-F: F[C](F)c1cc(-c2ccc(F)cc2)n[nH]1 + fluorine atom, [F] | 5.179
C-H: Fc1[c]cc(-c2cc(C(F)(F)F)[nH]n2)cc1 + hydrogen atom, [H] | 4.997
C-H: Fc1c[c]c(-c2cc(C(F)(F)F)[nH]n2)cc1 + hydrogen atom, [H] | 4.889
C-H: Fc1ccc(-c2[c]c(C(F)(F)F)[nH]n2)cc1 + hydrogen atom, [H] | 5.247
N-H: Fc1ccc(C2=N[N]C(C(F)(F)F)=C2)cc1 + hydrogen atom, [H] | 4.363

Fc1ccn[nH]1:

C-F: fluorine atom, [F] + [c]1ccn[nH]1 | 5.551
C-H: Fc1[c]cn[nH]1 + hydrogen atom, [H] | 5.290
C-H: Fc1c[c]n[nH]1 + hydrogen atom, [H] | 5.070
N-H: FC1=CC=N[N]1 + hydrogen atom, [H] | 4.416

N#CCc1cc(-c2ccc([N+](=O)[O-])cc2)[nH]n1:

C-C: [C]#N + [CH2]c1cc(-c2ccc([N+](=O)[O-])cc2)[nH]n1 | 4.758
C-C: [CH2]C#N + O=[N+]([O-])c1ccc(-c2c[c]n[nH]2)cc1 | 4.401
C-C: N#CCc1c[c][nH]n1 + O=[N+]([O-])c1cc[c]cc1 | 5.458
*/

Somebody bring that dude a pizza with bean sprouts. He's Sum Dum Goi!

That guy needs to finish Dance of Dragons STAT. It's like 2 years overdue. And you know the editors/publishers are up his ass to finish a book around the same time the cable miniseries is slated to air.

I will defend Uncle Buck… TO THE DEATH!

If we weren't taling about TMNT: Turtles In Time the Arcade (and later SNES game) we damn well should be. This was easily the best arcade fighter port to that system that didn't involve Ken or Ryu, was a blast to play with a teammate in adventure mode, had a ton of graphic easter eggs, and very fun intuitive controls.

It's Phooey when Cramer or Archie says it, but Pfui when Nero says it in the books. Great Actor… great work. I'll miss him

Click features the Walken… worth watching for that alone.

Not my lunch money! True story, my first week in junior high, I needed stitches twice. Neither time was it a) my fault or b) an accident. Feel free to read into that.

I'm sure it's not too bad, what with hot water included…

The Apatow movies are all condensed Pg-13 to R rated versions of a ton of late nineties sitcoms where the husband is a sweet dumb working schlub and the wife is hot and smart and somehow puts up with him… see King of Queens, Everybody Loves Raymond, even Tool Time use that same odd male fantasy pairing.

I would flat-out LOVE to see Astro City come alive on the big screen. I am cautiously optimistic, if only because KB has been so absolutely hardcore about the quality of the stories he himself is writing (not trying it during his long illness, writing only the best and most pertinent parts of a

What is "The Whimper of Whipped Dogs?"

~~~
## Vibrations, calculated (isolated molecules, harmonic)

### CC(=O)CCSSCCN, C6H13NOS2

Vibrational wavenumbers, cm⁻¹: 39, 58, 70, 76, 109, 135, 145, 167, 227, 263, 272, 330, 341, 435, 466, 474, 524, 592, 652, 662, 764, 827, 853, 864, 908, 926, 981, 1022, 1035, 1070, 1098, 1149, 1177, 1215, 1217, 1240, 1303, 1311, 1376, 1385, 1398, 1402, 1453, 1457, 1467, 1473, 1486, 1496, 1667, 1770, 3025, 3036, 3043, 3047, 3065, 3092, 3093, 3105, 3115, 3125, 3164, 3495, 3580
Zero-point energy: 501.3 kJ/mol
Entropy at 298.15 K (vibrations below 60 cm^-1 counted as 60): 478.3 J/(mol K)
Rotational constants (GHz): 1.486, 0.619, 0.528

### C=C(CO/C=C/[Si](C)(C)C)[S@](C)=O, C9H18O2SSi

Vibrational wavenumbers, cm⁻¹: 19, 28, 53, 67, 83, 104, 149, 152, 154, 173, 181, 190, 196, 218, 230, 236, 264, 283, 314, 329, 333, 371, 459, 529, 585, 624, 654, 676, 696, 701, 702, 742, 753, 758, 816, 820, 862, 865, 900, 963, 965, 972, 980, 984, 1010, 1034, 1112, 1178, 1230, 1258, 1284, 1288, 1288, 1295, 1329, 1371, 1393, 1437, 1458, 1460, 1461, 1462, 1467, 1471, 1472, 1479, 1506, 1643, 1680, 3012, 3026, 3027, 3028, 3051, 3065, 3107, 3109, 3110, 3113, 3114, 3115, 3142, 3151, 3156, 3177, 3190, 3242
Zero-point energy: 664.8 kJ/mol
Entropy at 298.15 K (vibrations below 60 cm^-1 counted as 60): 574.6 J/(mol K)
Rotational constants (GHz): 1.482, 0.203, 0.196

### C=Cc1cccc(NCc2ccccc2)c1, C15H15N

Vibrational wavenumbers, cm⁻¹: 26, 34, 37, 71, 131, 157, 206, 211, 272, 290, 333, 410, 427, 438, 460, 471, 507, 542, 558, 566, 626, 673, 680, 708, 723, 727, 749, 800, 813, 863, 874, 890, 914, 926, 937, 980, 992, 1006, 1010, 1016, 1018, 1028, 1048, 1082, 1089, 1105, 1122, 1172, 1184, 1194, 1203, 1229, 1275, 1298, 1310, 1322, 1342, 1350, 1361, 1391, 1460, 1469, 1487, 1492, 1508, 1532, 1547, 1633, 1635, 1653, 1657, 1680, 2984, 3072, 3147, 3156, 3164, 3168, 3181, 3182, 3190, 3199, 3199, 3208, 3212, 3240, 3622
Zero-point energy: 681.0 kJ/mol
Entropy at 298.15 K (vibrations below 60 cm^-1 counted as 60): 490.3 J/(mol K)
Rotational constants (GHz): 0.839, 0.368, 0.294

### C#CN1C[C@H]2CCCC[C@]2(C(C)(C)C)N[C@H]1C(=O)N[C@@H]1CCCS1, C19H31N3OS

Vibrational wavenumbers, cm⁻¹: 18, 33, 38, 52, 68, 78, 89, 104, 127, 138, 147, 182, 221, 230, 244, 249, 258, 279, 293, 308, 314, 327, 346, 353, 364, 368, 388, 405, 412, 422, 436, 438, 471, 490, 504, 507, 513, 518, 536, 567, 583, 601, 623, 633, 662, 688, 698, 720, 772, 805, 813, 844, 868, 869, 878, 900, 901, 908, 924, 944, 949, 955, 964, 970, 983, 999, 1013, 1026, 1032, 1041, 1059, 1065, 1088, 1099, 1117, 1130, 1147, 1154, 1163, 1166, 1178, 1179, 1190, 1206, 1218, 1241, 1244, 1248, 1260, 1265, 1282, 1286, 1297, 1310, 1321, 1339, 1350, 1357, 1359, 1363, 1372, 1378, 1383, 1387, 1392, 1397, 1399, 1409, 1426, 1428, 1483, 1485, 1485, 1491, 1492, 1493, 1498, 1500, 1508, 1509, 1511, 1520, 1526, 1532, 1536, 1540, 1737, 2185, 2950, 2987, 3009, 3018, 3028, 3028, 3038, 3040, 3045, 3048, 3050, 3052, 3067, 3075, 3076, 3095, 3100, 3101, 3102, 3104, 3106, 3110, 3118, 3120, 3129, 3136, 3148, 3152, 3470, 3538, 3621
Zero-point energy: 1272.5 kJ/mol
Entropy at 298.15 K (vibrations below 60 cm^-1 counted as 60): 673.0 J/(mol K)
Rotational constants (GHz): 0.444, 0.134, 0.124

### C#CN1C[C@H]2CCCC[C@@]2(C(C)(C)C)N[C@H]1C(=O)N[C@H]1CCCS1, C19H31N3OS
~~~

Speaking of Jersey… where's Billy Joel's Miami 2017? Anything that postulates the end of NYC…